Everything You Wanted to Know About Microservices Architecture
Netflix, Etsy, Walmart, and Uber—these major players benefit from using a microservices-based architecture to get easy integration, automatic deployment, and flexible scaling. In this article, we...
Best Front-End Frameworks For 2024
Many companies across the world have suffered huge losses since the beginning of the coronavirus pandemic. During the first weeks of the pandemic, 43% of small businesses temporarily closed. As a...
Planning a Seamless Software Product Launch: A 10-Step Guide
It’s time to introduce your product to your customers, but you have problems with the delivery process? Now you will have to come up with a solid software product launch plan to bring a...
How to Choose the Right Software Development Company
A single country such as the US, Ukraine, or Poland can have hundreds of thousands of software development companies. All in all, there are pretty many countries globally that have a multitude of...
React vs. React Native: Unique Features and Benefits
Having trouble deciding between React and React Native? Unsure which technology to choose? We’ll help you understand the differences between React and React Native. We’ll outline the...
How Much Does It Cost to Develop an App?
Probably many business owners and aspiring entrepreneurs are wondering how the COVID-19 pandemic is going to influence their domains. Indeed, the virus is going to leave a visible mark on many...
How to Build a Healthcare App that Brings Value to Your Users?
Technologies are constantly evolving: new devices, apps, and functions appear almost every day, making this world a better place. The same is happening in the healthcare industry, which has managed...
Micronaut: Building Microservices with This JVM-Framework
Microservices are all the rage right now, and if you only want to know how to build them with the help of Micronaut, jumpstart here. Otherwise, before we jump into the nitty-gritty of building...
Understanding Web Application Architecture: Key Components, Best Practices, and Beyond
The digital world thrives on web applications, but crafting a smooth, efficient, and future-proof one requires more than just lines of code. The rapid advancements in web development have given rise...
SecOps & DevSecOps: What We Know About These Evolving Fields
How much does a data breach cost? According to the Ponemon Institute report, organizations experiencing massive data leakages should prepare to pay as much as $3.84 million.With 300 million breaches...
The Realities of Quantum Computing: Promises vs Facts
The race for quantum dominance gets hotter. IBM, Google and Microsoft are pouring millions of dollars in the hopes of creating the first fully functional quantum computer that could be used for...
What Can You Do With Python? Top 8 Applications of Python for Best-In-Class Projects
The Python programming language has been gaining notoriety since its inception in the early 1990s. However, it further gained a bigger spotlight with the advent of more sophisticated technologies...
Business Ideas: Tech-For-Good Startups As A Growing Trend of 2021
Coming up with innovative startup ideas is quite a challenge. Whenever you think of a fantastic app idea, you’ll probably see that some of the renowned tech enterprises have already built it.But...
5 Best React Native UI Libraries To Boost Your Development
The article is interrupted here by numbers from a calculation:
____________
# Crystal structures (calculated, ±0.05 eV/atom)

### KBa4Bi3O
Space group I4/mcm (No. 140), 36 atoms in the conventional cell
Cell: a = 8.935 Å, c = 16.564 Å
K ×4 at 0.5000 0.5000 0.5000
Ba ×16 at 0.6562 0.1562 0.3455
Bi ×8 at 0.6232 0.8768 0.5000
Bi ×4 at 0.0000 0.0000 0.2500
O ×4 at 0.5000 0.0000 0.2500
Volume 330.6 Å³ per formula unit, formation energy −1.471 eV/atom

### NdZn2Ga2
Space group I4/mmm (No. 139), 10 atoms in the conventional cell
Cell: a = 4.185 Å, c = 10.596 Å
Nd ×2 at 0.5000 0.5000 0.5000
Zn ×4 at 0.5000 0.5000 0.1130
Ga ×4 at 0.0000 0.5000 0.2500
Volume 92.8 Å³ per formula unit, formation energy −0.527 eV/atom

### MnB
Space group Pnma (No. 62), 8 atoms in the conventional cell
Cell: a = 5.508 Å, b = 2.965 Å, c = 4.125 Å
Mn ×4 at 0.1752 0.7500 0.3787
B ×4 at 0.0337 0.7500 0.8864
Volume 16.8 Å³ per formula unit, formation energy −0.441 eV/atom

### Li9Co5Mn2O16
Space group P-1 (No. 2), 32 atoms in the conventional cell
Cell: a = 5.618 Å, b = 6.336 Å, c = 7.477 Å, α = 88.74 °, β = 79.12 °, γ = 77.21 °
Li ×2 at 0.1181 0.8840 0.6290
Li ×2 at 0.6172 0.3702 0.1153
Li ×2 at 0.3771 0.1167 0.3597
Li ×2 at 0.8571 0.6359 0.8827
Li ×1 at 0.5000 0.0000 0.0000
Mn ×1 at 0.0000 0.0000 0.0000
Mn ×1 at 0.5000 0.5000 0.5000
Co ×2 at 0.2508 0.2494 0.7517
Co ×1 at 0.0000 0.5000 0.5000
Co ×2 at 0.7481 0.2498 0.7524
O ×2 at 0.8195 0.9541 0.8191
O ×2 at 0.3065 0.4519 0.3272
O ×2 at 0.0538 0.2079 0.5756
O ×2 at 0.5585 0.6886 0.0817
O ×2 at 0.2934 0.9533 0.8183
O ×2 at 0.8034 0.4538 0.3280
O ×2 at 0.5548 0.2068 0.5752
O ×2 at 0.0546 0.7049 0.0744
Volume 254.8 Å³ per formula unit, formation energy −1.905 eV/atom

### Na2Sc4Al4SiS11O48
Space group P1 (No. 1), 210 atoms in the conventional cell
Cell: a = 8.285 Å, b = 14.308 Å, c = 22.177 Å, α = 90.26 °, β = 90.10 °, γ = 90.13 °
Na: neighbours 6 to 8 O at 2.24–3.01 Å
Sc: neighbours 6 O at 1.86–2.22 Å
Al: neighbours 6 O at 1.71–2.00 Å
Si: neighbours 4 O at 1.59–1.63 Å
S: neighbours 4 O at 1.44–1.49 Å
O: neighbours 0 to 1 S at 1.44–1.49 Å, 0 to 1 Al at 1.71–2.00 Å, 0 to 1 Sc at 1.86–2.22 Å, 0 to 1 Na at 2.24–3.01 Å, 0 to 1 Si at 1.59–1.63 Å
Volume 876.3 Å³ per formula unit, formation energy −2.326 eV/atom

### Ba8Sc3Pt4O18
Space group P4/mmm (No. 123), 33 atoms in the conventional cell
Cell: a = 8.145 Å, c = 8.158 Å
Ba ×8 at 0.7635 0.7635 0.7572
Sc ×1 at 0.0000 0.0000 0.5000
Sc ×2 at 0.0000 0.5000 0.0000
Pt ×1 at 0.5000 0.5000 0.0000
Pt ×2 at 0.5000 0.0000 0.5000
Pt ×1 at 0.0000 0.0000 0.0000
O ×4 at 0.0000 0.5000 0.7476
O ×4 at 0.5000 0.7406 0.0000
O ×4 at 0.0000 0.7470 0.5000
O ×2 at 0.0000 0.0000 0.7553
O ×4 at 0.0000 0.7544 0.0000
Volume 541.2 Å³ per formula unit, formation energy −2.604 eV/atom

### Pb2Sb2O7
Space group Fd-3m (No. 227), 88 atoms in the conventional cell, origin choice 2
Cell: a = 10.619 Å
Sb ×16 at 0.7500 0.0000 0.7500
Pb ×16 at 0.7500 0.0000 0.2500
O ×48 at 0.6250 0.9345 0.6250
O ×8 at 0.6250 0.6250 0.6250
Volume 149.7 Å³ per formula unit, formation energy −1.421 eV/atom

### LiSr2La2RuO8
Space group P1 (No. 1), 56 atoms in the conventional cell
Cell: a = 5.433 Å, b = 5.457 Å, c = 25.363 Å, α = 90.02 °, β = 90.02 °, γ = 90.00 °
Sr ×1 at 0.4979 0.4995 0.5710
Sr ×1 at 0.4976 0.9936 0.6795
Sr ×1 at 0.9993 0.5044 0.1795
Sr ×1 at 0.0006 0.4999 0.8216
Sr ×1 at 0.4991 0.4957 0.0718
Sr ×1 at 0.9998 0.0002 0.9297
Sr ×1 at 0.5016 1.0000 0.3215
Sr ×1 at 0.5001 0.5005 0.4309
Li ×1 at 0.4960 0.5032 0.7439
Li ×1 at 0.4981 0.0016 0.0004
Li ×1 at 0.9985 0.9985 0.2507
____________
We bet your day does not pass without scrolling an Instagram feed or checking updates on Facebook. It means the only thing — these top-notch apps are climbing the charts and show no signs of...
Quarkus — Best-Of-Breed Java Or Its Most Successful Framework
Quarkus appeared to challenge everything we knew about Java. Ambitiously referred to as “supersonic subatomic”, it wipes out all limitations previously set by Java frameworks, making it a perfect...
NativeScript vs React Native: What’s Better for Native Mobile Development?
Do you like playing PokemonGo on your smartphone? If you do, here is an interesting fact for you to know – it’s a native mobile app. It means that PokemonGo works only on specific mobile platforms –...
What Should You Know About the Future of Node.js?
Node.js is one of the most demanded frameworks in the world. Nearly 54.1% of developers use it to create highly scalable and top-notch web applications.Uber, Trello, and other renowned apps were...
What is the Future of Java?
Java. The name itself conjures images of a robust and powerful programming language. For decades, it’s been a dominant force behind countless applications, websites, and even mobile games. But...
AI Whitepaper: Data Science Trends You’ll Benefit From in 2024-2025
Data science is no longer a buzzword in the world of tech. It is a powerful instrument that equips companies with practical tools to automate their operations, improve decision-making, and gain...
How To Design a User-Friendly App?
The mobile app market is insanely growing. In the 3d quarter of 2020, users spent $28 billion on mobile apps, whilst in the same period of 2019, the expenditures were estimated at $23 billion.So if...